Coding Stephan

Automate your SSH keys using GitHub

Using Windows Hello for SSH keys makes sure your SSH keys are secure, it also means that they are tied to a single computer. If you only have one computer that should not be too much trouble. But if you’re one of those users that uses multiple computers. You’ll need to distribute all those SSH keys to all the computers you want to use them on. Let me show you how you can automate distributing your SSH keys using GitHub.


If you want to use SSH to connect to another computer the other computer needs to verify you. This can be done in two ways:

  1. Using a password (not recommended), please disable this on all your servers!
  2. Using a public/private key pair.

To use the public/private key pair, you need to generate a key pair (like I showed in the previous post). You then need to save the public key on the server you want to connect to.

By default, the public key(s) are saved in a file called authorized_keys in the .ssh folder in your home directory.

The problem

When you generate a new SSH key pair on your computer, the private key is securely stored in the TPM. This means the private key cannot be simply copied to another computer - a new key pair must be generated for each machine.

If you’re using multiple computers, this results in multiple SSH keys, all of which need to be added to the servers you wish to connect to. If password authentication is disabled, you’ll need to use another computer to transfer your public key to the server. This involves first copying your public key to the other computer, then copying it to the server.

This process can be laborious and error-prone, and it’s easy to overlook that one crucial server.

GitHub to the rescue

GitHub has this public endpoint where you can download the public ssh keys for any user. It also has a special .keys endpoint at{username}.keys that returns the public keys for a user in a format that is ready to be used in the authorized_keys file.

If you added your public keys to your GitHub account (which requires “sudo” mode, aka extra MFA validation), you can use this endpoint to download your public keys on any computer you want to use them on. And you can automate this process using basic tools available on almost every linux system.

Download the public keys once

Be careful this command will overwrite your existing authorized_keys file. If you already have keys in there, you will lose them. If you want to keep them, I suggest adding them to GitHub.

curl{username}.keys > ~/.ssh/authorized_keys

This command is using curl to download the keys from GitHub and then “pipes” the output to the authorized_keys file. Curl also has a -o option, but that will throw an error if the file already exists. And we don’t want that.

Automate the process

The script above is still a manual process, though it’s a little bit easier than copying the keys manually. But we can automate this process using a simple cronjob. This will make sure that your authorized_keys file is always up to date.

Edit your crontab file:

crontab -e

And add the following lines:

# Automatically download the latest SSH keys from GitHub
5 8-23/3 * * * curl{github-username}.keys > /home/{linux-username}/.ssh/authorized_keys

Once you save the crontab file, the crontab will be updated and the cronjob will be scheduled. The cronjob will run every 3 hours between 8am and 11pm. You can change the schedule to whatever you want, use this site if you’re not good a cronjob schedules. I suggest running it at least once a day 5 2 * * *.

Cronjobs are not very good with relative paths ~/, so make sure you use the full path to the authorized_keys file. You can find the full path by running the following command:

cd ~/.ssh

Security notes

This is a very simple solution. It’s not perfect, but it’s better than manually copying your keys around. There are a few things you should keep in mind:

  • If you lose access to your GitHub account, you might lose access to all your servers.
  • If someone gains access to your GitHub account, they might gain access to all your servers.

That said, if you would deploy this solution, be sure that you have MFA enabled on your github account. Preferably using ONLY a hardware key, which you off course have a backup for stored somewhere safe.

You can also decide to use a special website/url for this, that is only available within your own environment. As long as it’s available via a SECURE webserver (we don’t want a Man-In-The-Middle attack), it does not matter where the file comes from, as long as it can only be edited by authorized users.

How many lines further on contain "C1-H10"?

____________
## Bond lengths and angles, computed (isolated molecules, atoms numbered as in the SMILES, hydrogens last)

### C/C(N)=C/N

{"bond": "C1-C2", "length_angstrom": 1.491}
{"bond": "C2-N3", "length_angstrom": 1.404}
{"bond": "C2=C4", "length_angstrom": 1.338}
{"bond": "C4-N5", "length_angstrom": 1.424}
{"bond": "C1-H6", "length_angstrom": 1.091}
{"bond": "C1-H7", "length_angstrom": 1.092}
{"bond": "C1-H8", "length_angstrom": 1.087}
{"bond": "N3-H9", "length_angstrom": 1.012}
{"bond": "N3-H10", "length_angstrom": 1.008}
{"bond": "C4-H11", "length_angstrom": 1.080}
{"bond": "N5-H12", "length_angstrom": 1.007}
{"bond": "N5-H13", "length_angstrom": 1.012}

{"angle": "C1-C2-N3", "value_degrees": 116.1}
{"angle": "C1-C2-C4", "value_degrees": 123.3}
{"angle": "N3-C2-C4", "value_degrees": 120.5}
{"angle": "C2-C4-N5", "value_degrees": 120.5}

### C/C(N)=C\[N+](=O)[O-]

{"bond": "C1-C2", "length_angstrom": 1.497}
{"bond": "C2-N3", "length_angstrom": 1.367}
{"bond": "C2=C4", "length_angstrom": 1.353}
{"bond": "C4-N5", "length_angstrom": 1.422}
{"bond": "N5=O6", "length_angstrom": 1.229}
{"bond": "N5-O7", "length_angstrom": 1.230}
{"bond": "C1-H8", "length_angstrom": 1.088}
{"bond": "C1-H9", "length_angstrom": 1.086}
{"bond": "C1-H10", "length_angstrom": 1.086}
{"bond": "N3-H11", "length_angstrom": 1.004}
{"bond": "N3-H12", "length_angstrom": 1.002}
{"bond": "C4-H13", "length_angstrom": 1.076}

{"angle": "C1-C2-N3", "value_degrees": 114.8}
{"angle": "C1-C2-C4", "value_degrees": 126.2}
{"angle": "N3-C2-C4", "value_degrees": 118.9}
{"angle": "C2-C4-N5", "value_degrees": 124.2}
{"angle": "C4-N5-O6", "value_degrees": 116.1}
{"angle": "C4-N5-O7", "value_degrees": 120.1}
{"angle": "O6-N5-O7", "value_degrees": 123.8}

### C/C(O)=C/C(C)C

{"bond": "C1-C2", "length_angstrom": 1.490}
{"bond": "C2-O3", "length_angstrom": 1.370}
{"bond": "C2=C4", "length_angstrom": 1.337}
{"bond": "C4-C5", "length_angstrom": 1.500}
{"bond": "C5-C6", "length_angstrom": 1.528}
{"bond": "C5-C7", "length_angstrom": 1.528}
{"bond": "C1-H8", "length_angstrom": 1.090}
{"bond": "C1-H9", "length_angstrom": 1.090}
{"bond": "C1-H10", "length_angstrom": 1.086}
{"bond": "O3-H11", "length_angstrom": 0.960}
{"bond": "C4-H12", "length_angstrom": 1.083}
{"bond": "C5-H13", "length_angstrom": 1.096}
{"bond": "C6-H14", "length_angstrom": 1.091}
{"bond": "C6-H15", "length_angstrom": 1.089}
{"bond": "C6-H16", "length_angstrom": 1.090}
{"bond": "C7-H17", "length_angstrom": 1.091}
{"bond": "C7-H18", "length_angstrom": 1.090}
{"bond": "C7-H19", "length_angstrom": 1.089}

{"angle": "C1-C2-O3", "value_degrees": 110.6}
{"angle": "C1-C2-C4", "value_degrees": 124.8}
{"angle": "O3-C2-C4", "value_degrees": 124.6}
{"angle": "C2-C4-C5", "value_degrees": 127.1}
{"angle": "C4-C5-C6", "value_degrees": 110.6}
{"angle": "C4-C5-C7", "value_degrees": 110.6}
{"angle": "C6-C5-C7", "value_degrees": 110.5}

### C/C(O)=C\C(C)C

{"bond": "C1-C2", "length_angstrom": 1.490}
{"bond": "C2-O3", "length_angstrom": 1.374}
{"bond": "C2=C4", "length_angstrom": 1.336}
{"bond": "C4-C5", "length_angstrom": 1.500}
{"bond": "C5-C6", "length_angstrom": 1.528}
{"bond": "C5-C7", "length_angstrom": 1.528}
{"bond": "C1-H8", "length_angstrom": 1.090}
{"bond": "C1-H9", "length_angstrom": 1.085}
{"bond": "C1-H10", "length_angstrom": 1.090}
{"bond": "O3-H11", "length_angstrom": 0.960}
{"bond": "C4-H12", "length_angstrom": 1.089}
{"bond": "C5-H13", "length_angstrom": 1.091}
{"bond": "C6-H14", "length_angstrom": 1.089}
____________

3